8 duplicate symbols for architecture i386 - ios

My app was working fine but after some modification I am getting following error please help me ......
duplicate symbol _OBJC_IVAR_$_MBThirdViewController.nameLabel1 in:
/Users/major/Library/Developer/Xcode/DerivedData/sideMenu- bslwsbjqbjtkojeslptbkyhajajv/Build/Intermediates/sideMenu.build/Debug- iphonesimulator/sideMenu.build/Objects-normal/i386/MBThirdViewController- D5D149C1AA17C975.o
duplicate symbol _OBJC_IVAR_$_MBThirdViewController.phoneLabel1 in:
/Users/major/Library/Developer/Xcode/DerivedData/sideMenu-bslwsbjqbjtkojeslptbkyhajajv/Build/Intermediates/sideMenu.build/Debug- iphonesimulator/sideMenu.build/Objects-normal/i386/MBThirdViewController-D5D149C1AA17C975.o
duplicate symbol _OBJC_IVAR_$_MBThirdViewController.emailLabel1 in:
duplicate symbol _OBJC_IVAR_$_MBThirdViewController.photoView1 in:
/Users/major/Library/Developer/Xcode/DerivedData/sideMenu- bslwsbjqbjtkojeslptbkyhajajv/Build/Intermediates/sideMenu.build/Debug- iphonesimulator/sideMenu.build/Objects-normal/i386/MBThirdViewController- D5D149C1AA17C975.o
duplicate symbol _OBJC_IVAR_$_MBThirdViewController.imageVC in:
/Users/major/Library/Developer/Xcode/DerivedData/sideMenu- bslwsbjqbjtkojeslptbkyhajajv/Build/Intermediates/sideMenu.build/Debug- iphonesimulator/sideMenu.build/Objects-normal/i386/MBThirdViewController- D5D149C1AA17C975.o
duplicate symbol _OBJC_IVAR_$_MBThirdViewController.dataObject in:
duplicate symbol _OBJC_CLASS_$_MBThirdViewController in:
/Users/major/Library/Developer/Xcode/DerivedData/sideMenu-bslwsbjqbjtkojeslptbkyhajajv/Build/Intermediates/sideMenu.build/Debug- iphonesimulator/sideMenu.build/Objects-normal/i386/MBThirdViewController- D5D149C1AA17C975.o
duplicate symbol _OBJC_METACLASS_$_MBThirdViewController in:
/Users/major/Library/Developer/Xcode/DerivedData/sideMenu- bslwsbjqbjtkojeslptbkyhajajv/Build/Intermediates/sideMenu.build/Debug- iphonesimulator/sideMenu.build/Objects-normal/i386/MBThirdViewController- D5D149C1AA17C975.o
ld: 8 duplicate symbols for architecture i386
clang: error: linker command failed with exit code 1 (use -v to see invocation)

Go to Build Setting and search for No Common Blocks and set it NO. And build again you will not get this error again.

Make sure that the ViewController is not added twice in your project.
you have declared same variable more than once.
Also got to Xcode->Window->Organizer->Projects
And Delete derived data
Hope that might help.

check if this MBThirdViewController is added twice in your project.
remove the reference to it and try adding it again to your project.


iOS Google Cast SDK 4.4.4 - Duplicate symbols for architecture arm64

Im trying to update the Google Cast SDK from version 4.3.0 to 4.4.4 this due to the fact that the new version contains some fixes for iOS 13.
Since the update I get these build errors. It seems that both React and the cast SDK are using the same symbol and that's why is returns an error.
I'm trying to understand how to fix this error. I am unable to delete one of these libraries because I need them both and I'm also unable to change the code since they are both third party libraries.
I found this issue tracker and it seems to be a common error starting SDK 4.3.1. It seems to be fixed when using the dynamic framework for the Google Cast SDK but it's not the best situation because it's not available on CocoaPods.
Anyone who experienced a simular problem?
duplicate symbol 'fLB::FLAGS_nosymbolize_stacktrace' in:
duplicate symbol 'fLB::FLAGS_symbolize_stacktrace' in:
duplicate symbol 'fLB::FLAGS_nolog_prefix' in:
duplicate symbol 'fLB::FLAGS_log_prefix' in:
duplicate symbol 'fLB::FLAGS_noalsologtostderr' in:
duplicate symbol 'fLB::FLAGS_alsologtostderr' in:
duplicate symbol 'fLB::FLAGS_nologtostderr' in:
duplicate symbol 'fLB::FLAGS_logtostderr' in:
duplicate symbol 'fLI::FLAGS_nostderrthreshold' in:
duplicate symbol 'fLI::FLAGS_stderrthreshold' in:
duplicate symbol 'fLI::FLAGS_nov' in:
duplicate symbol 'fLI::FLAGS_v' in:
duplicate symbol 'fLS::FLAGS_vmodule' in:
ld: 13 duplicate symbols for architecture arm64
From your errors, Did you try to delete files in DerivedData folder?
Edit : Few days later I fixed duplicate issue by remove "-all_load" in Build Settings > Other Linker Flags
As mentioned here https://issuetracker.google.com/issues/113069508 as a workaround you can use the dynamic SDK and go through the manual Setup https://developers.google.com/cast/docs/ios_sender

Different Other Linker Flags for two sdk's

in my project I have to foreign SDKs. The first sdk always work with the flag -ObjC and -all_load and the second doesn't need these flags. If I set the two flags for my second sdk I get some duplicate symbols messages. If I remove the flags the first sdk give back the error unrecognized selector sent to instance.
How can I fix this problem ? Is there a way to say that the flags -ObjC and -all_load are exclude from the second sdk ?
The first sdk is the dropbox iOS sdk and it was installed over pod and need the flags -ObjC and -all_load.
The second sdk have some .h and .m files and a linked library libMTProtocol.a.
If the flags are enabled in other linker flags, I get the following duplicate messages :
duplicate symbol _OBJC_CLASS_$_MTExchangeDataThermoFrameFactory in:
duplicate symbol _OBJC_METACLASS_$_MTExchangeDataThermoFrameFactory in:
duplicate symbol _OBJC_IVAR_$_MTExchangeDataThermoInputMessage._warningHumidity in:
duplicate symbol _OBJC_IVAR_$_MTExchangeDataThermoInputMessage._warningDewPoint in:
duplicate symbol _OBJC_IVAR_$_MTExchangeDataThermoInputMessage._packetNumber in:
duplicate symbol _OBJC_IVAR_$_MTExchangeDataThermoInputMessage._warningAmbTemp in:
duplicate symbol _OBJC_IVAR_$_MTExchangeDataThermoInputMessage._timestamp in:
duplicate symbol _OBJC_IVAR_$_MTExchangeDataThermoInputMessage._laserOn in:
duplicate symbol _OBJC_IVAR_$_MTExchangeDataThermoInputMessage._alarm in:
duplicate symbol _OBJC_CLASS_$_MTExchangeDataThermoInputMessage in:
duplicate symbol _OBJC_METACLASS_$_MTExchangeDataThermoInputMessage in:
duplicate symbol _OBJC_IVAR_$_MTExchangeDataThermoInputMessage._mode in:
duplicate symbol _OBJC_IVAR_$_MTExchangeDataThermoInputMessage._temperatureMode in:
duplicate symbol _OBJC_IVAR_$_MTExchangeDataThermoInputMessage._autoSync in:
duplicate symbol _OBJC_IVAR_$_MTExchangeDataThermoInputMessage._measID in:
duplicate symbol _OBJC_IVAR_$_MTExchangeDataThermoInputMessage._uniqueID in:
duplicate symbol _OBJC_IVAR_$_MTExchangeDataThermoInputMessage._component3 in:
duplicate symbol _OBJC_IVAR_$_MTExchangeDataThermoInputMessage._component2 in:
duplicate symbol _OBJC_IVAR_$_MTExchangeDataThermoInputMessage._component1 in:
duplicate symbol _OBJC_CLASS_$_MTExchangeDataThermoMessageFactory in:
duplicate symbol _OBJC_METACLASS_$_MTExchangeDataThermoMessageFactory in:
duplicate symbol _OBJC_IVAR_$_MTExchangeDataThermoOutputMessage._packetNumber in:
duplicate symbol _OBJC_IVAR_$_MTExchangeDataThermoOutputMessage._syncControl in:
duplicate symbol _OBJC_CLASS_$_MTExchangeDataThermoOutputMessage in:
duplicate symbol _OBJC_METACLASS_$_MTExchangeDataThermoOutputMessage in:
duplicate symbol _OBJC_IVAR_$_MTExchangeDataThermoOutputMessage._mode in:
ld: 26 duplicate symbols for architecture arm64
clang: error: linker command failed with exit code 1 (use -v to see invocation)
All duplicate symbols are references on the libMTProtocol.a library.

-- numbers from a calculation --
=====
## Crystal structure (computed, from a machine-learned potential, ±0.7 kcal/mol per atom)

### Li9Co5Mn2O16
Space group P1 (No. 1), 32 atoms in the conventional cell
Cell: a = 4.864 Å, b = 6.336 Å, c = 8.483 Å, α = 97.52 °, β = 95.42 °, γ = 97.21 °
Li ×1 at 0.2441 0.6817 0.8047; neighbours 6 O at 2.03–2.15 Å
Li ×1 at 0.2359 0.9295 0.5509; neighbours 6 O at 1.99–2.20 Å
Li ×1 at 0.7503 0.5577 0.9393; neighbours 6 O at 2.04–2.11 Å
Li ×1 at 0.7431 0.8065 0.6765; neighbours 6 O at 1.92–2.16 Å
Li ×1 at 0.2416 0.4459 0.0750; neighbours 6 O at 1.97–2.22 Å
Li ×1 at 0.2521 0.1943 0.3202; neighbours 6 O at 1.96–2.16 Å
Li ×1 at 0.7613 0.0533 0.4376; neighbours 6 O at 2.00–2.17 Å
Li ×1 at 0.7660 0.3307 0.1986; neighbours 6 O at 1.97–2.24 Å
Li ×1 at 0.0006 0.7444 0.2580; neighbours 6 O at 1.95–2.11 Å
Mn ×1 at 1.0000 0.9989 0.0007; neighbours 6 O at 1.87–1.93 Å
Mn ×1 at 0.5003 0.8702 0.1309; neighbours 6 O at 1.83–1.99 Å
Co ×1 at 0.0000 0.2501 0.7486; neighbours 6 O at 1.90–1.93 Å
Co ×1 at 0.0002 0.5015 0.4986; neighbours 6 O at 1.90–1.94 Å
Co ×1 at 0.4998 0.1257 0.8740; neighbours 6 O at 1.89–1.94 Å
Co ×1 at 0.5003 0.3742 0.6242; neighbours 6 O at 1.91 Å
Co ×1 at 0.5008 0.6263 0.3747; neighbours 6 O at 1.91–1.94 Å
O ×1 at 0.1318 0.9879 0.7931; neighbours 2 Co at 1.91 Å, 1 Mn at 1.93 Å, 3 Li at 2.09–2.16 Å
O ×1 at 0.1309 0.2360 0.5445; neighbours 3 Co at 1.90–1.94 Å, 3 Li at 2.04–2.08 Å
O ×1 at 0.6354 0.8607 0.9164; neighbours 2 Mn at 1.90–1.99 Å, 1 Co at 1.94 Å, 3 Li at 2.09–2.15 Å
O ×1 at 0.6306 0.1139 0.6706; neighbours 3 Co at 1.89–1.91 Å, 3 Li at 2.09–2.20 Å
O ×1 at 0.1375 0.7426 0.0296; neighbours 2 Mn at 1.87–1.92 Å, 4 Li at 2.03–2.11 Å
O ×1 at 0.1375 0.4755 0.2959; neighbours 2 Co at 1.90–1.92 Å, 4 Li at 1.96–1.98 Å
O ×1 at 0.6316 0.3656 0.4191; neighbours 3 Co at 1.91 Å, 3 Li at 2.03–2.17 Å
O ×1 at 0.6080 0.6097 0.1599; neighbours 1 Mn at 1.83 Å, 1 Co at 1.94 Å, 4 Li at 1.97–2.07 Å
O ×1 at 0.3693 0.3835 0.8309; neighbours 3 Co at 1.89–1.92 Å, 3 Li at 2.09–2.22 Å
O ×1 at 0.3699 0.6358 0.5817; neighbours 3 Co at 1.91 Å, 3 Li at 2.03–2.09 Å
O ×1 at 0.8695 0.2629 0.9568; neighbours 2 Co at 1.92 Å, 1 Mn at 1.93 Å, 3 Li at 2.04–2.16 Å
O ×1 at 0.8687 0.5094 0.7082; neighbours 3 Co at 1.90–1.94 Å, 3 Li at 2.04–2.09 Å
O ×1 at 0.3636 0.1377 0.0821; neighbours 2 Mn at 1.90–1.97 Å, 1 Co at 1.94 Å, 3 Li at 2.12–2.24 Å
O ×1 at 0.3933 0.8991 0.3323; neighbours 1 Mn at 1.83 Å, 1 Co at 1.93 Å, 4 Li at 2.00–2.08 Å
O ×1 at 0.8649 0.7629 0.4674; neighbours 2 Co at 1.90–1.92 Å, 4 Li at 1.92–2.01 Å
O ×1 at 0.8608 0.0259 0.1992; neighbours 2 Mn at 1.87–1.90 Å, 4 Li at 2.04–2.16 Å
Volume 255.5 Å³ per formula unit, formation energy -1411 kcal/mol
=====

Build iOS project got duplicate symbols for architecture i386 error

I'm using paho MQTT library in my project.
And when I build the project on simulator , I got the following errors.
duplicate symbol _client_version_eye in:
duplicate symbol _Log_levels in:
duplicate symbol _Log_levels in:
duplicate symbol _Log_levels in:
duplicate symbol _Log_levels in:
duplicate symbol _Log_levels in:
duplicate symbol _Log_levels in:
ld: 25 duplicate symbols for architecture i386
clang: error: linker command failed with exit code 1 (use -v to see invocation)
MQTTClient.c and MQTTAsync.c should not be included in the same project. They are used to build different libraries. Decide whether you want the blocking or async behaviour and use that file.
Try it....
The error may occur when you copy and paste the contents of one file to another file with its interface name which means two classes with same interface name.
In your code you have two different files with the same Interface name.
The problem is most likely due to a typo when including the header.
Check so that the header file (.h) is included and not the implementation file (.m).
Also Clean your project and build folder sometimes it will also solve this error
Also delete the derived data.

ld: 8 duplicate symbols for architecture i386

I gone through question already asked on forum. Getting error as below
ld: 8 duplicate symbols for architecture i386
clang: error: linker command failed with exit code 1 (use -v to see invocation)
More error description is below
ld: warning: directory not found for option '-L/Users/Documents/Sprint1/iPhone/MyApplication/MyApplication/lib/lib'
ld: warning: directory not found for option '-Lrestkit'
ld: warning: ignoring file /Users/Documents/Sprint1/iPhone/MyApplication/MyApplication/lib/lib restkit/libRestKit.a, missing required architecture i386 in file /Users/Documents/Sprint1/iPhone/MyApplication/MyApplication/lib/lib restkit/libRestKit.a (2 slices)
duplicate symbol _OBJC_IVAR_$_Reachability.reachabilityRef in:
duplicate symbol _kReachabilityChangedNotification in:
duplicate symbol _kInternetConnection in:
duplicate symbol _kLocalWiFiConnection in:
duplicate symbol _OBJC_IVAR_$_Reachability.key_ in:
duplicate symbol _OBJC_CLASS_$_Reachability in:
duplicate symbol _OBJC_METACLASS_$_Reachability in:
duplicate symbol _kConnectionDown in:
ld: 8 duplicate symbols for architecture i386
clang: error: linker command failed with exit code 1 (use -v to see invocation)
I have project structure like
Static library A
Static library B
1) Static library A depend on static library B. The project A require Reachability check.
2) Added static library A into Application project
3) When I compile,getting linker error
Please help to resolve this issue.
If this solution is not working then check this..
Another reason this error often happens is accidentally importing the .m file instead of the .h.
1.Check Build phases in Target settings.
2.Check if any file exists twice or once.
3.If file exist twice delete one. If not delete file in the bottom which is the latest one.
4.Build again.
You have Reachability class in libPOSNirvanaUtils.a & your Application and you are using libPOSNirvanaUtils.a in your application. So now your application has 2 reference of Reachability class.
If you are building libPOSNirvanaUtils.a then you can solve this with 2 ways:
Remove Reachability class membership from target libPOSNirvanaUtils.a
Add Reachability class in Copy files, remove Reachability class reference from your Application and use same class reference from libPOSNirvanaUtils.
I had the same problem while using prepareforsegue delegate. It turns out, I accidentally imported the .m file instead of the .h file. This will fix it. Look at your #import statements before you go crazy adding and deleting frameworks.
In my case I got this error because had the same named variables declared in several files in implementation part.
#implementation A
int a;
#implementation B
int a;
gave me "duplicate symbol _a ..."

DropboxSDK and Dropbox framework in iOS

I want to use 2 different framework in my project. The frameworks are DropboxSDK.framework and Dropbox.framework. But 2-3 files are common in both these framework which are not allowing me run the application and are giving linker error as following.
duplicate symbol _kDBDropboxAPIVersion in:
/Users/sanchit/Documents/Documents/Projects/VoicePrompt/VoicePrompt 2/DropboxSDK.framework/DropboxSDK
/Users/sanchit/Documents/Documents/Projects/VoicePrompt/VoicePrompt 2/Dropbox.framework/Dropbox(DBConstants.o)
duplicate symbol _kDBDropboxAPIHost in:
/Users/sanchit/Documents/Documents/Projects/VoicePrompt/VoicePrompt 2/DropboxSDK.framework/DropboxSDK
/Users/sanchit/Documents/Documents/Projects/VoicePrompt/VoicePrompt 2/Dropbox.framework/Dropbox(DBConstants.o)
duplicate symbol _kDBDropboxAPIContentHost in:
/Users/sanchit/Documents/Documents/Projects/VoicePrompt/VoicePrompt 2/DropboxSDK.framework/DropboxSDK
/Users/sanchit/Documents/Documents/Projects/VoicePrompt/VoicePrompt 2/Dropbox.framework/Dropbox(DBConstants.o)
duplicate symbol _kDBDropboxWebHost in:
/Users/sanchit/Documents/Documents/Projects/VoicePrompt/VoicePrompt 2/DropboxSDK.framework/DropboxSDK
/Users/sanchit/Documents/Documents/Projects/VoicePrompt/VoicePrompt 2/Dropbox.framework/Dropbox(DBConstants.o)
duplicate symbol _kDBSDKVersion in:
/Users/sanchit/Documents/Documents/Projects/VoicePrompt/VoicePrompt 2/DropboxSDK.framework/DropboxSDK
/Users/sanchit/Documents/Documents/Projects/VoicePrompt/VoicePrompt 2/Dropbox.framework/Dropbox(DBConstants.o)
duplicate symbol _DBErrorDomain in:
/Users/sanchit/Documents/Documents/Projects/VoicePrompt/VoicePrompt 2/DropboxSDK.framework/DropboxSDK
/Users/sanchit/Documents/Documents/Projects/VoicePrompt/VoicePrompt 2/Dropbox.framework/Dropbox(DBError.o)
ld: 6 duplicate symbols for architecture i386
clang: error: linker command failed with exit code 1 (use -v to see invocation)
I have to use both of these framework for different reasons. One framework is not sufficient to do all the things. Is there any way by which I can achieve my target. Please advise.
Thanks in advance
I had same issue with following files
I have suffixed "Old" to these class names my problem is solved
